**Request**
Starting at the line with "6.239 Å,", write out the rest of the lines further down.

**Material**
~~~
# Crystal structures (calculated, ±0.05 eV per atom)

K2MnH2OF5
Space group P2_1/m (No. 11), 22 atoms in the conventional cell
Cell: a = 5.848 Å, b = 8.065 Å, c = 6.289 Å, β = 96.59 °
K ×2 at 0.6094 0.2500 0.5523
K ×2 at 0.0033 0.2500 0.1225
Mn ×2 at 0.5000 0.0000 0.0000
H ×4 at 0.1537 0.3462 0.6398
O ×2 at 0.0939 0.2500 0.5591
F ×2 at 0.4225 0.2500 0.9829
F ×4 at 0.6841 0.4722 0.2617
F ×4 at 0.7529 0.4636 0.8565
Volume 147.3 Å³ per formula unit, formation energy -27.31 eV per formula unit

Sm2ZrSe5
Space group Pnma (No. 62), 32 atoms in the conventional cell
Cell: a = 11.964 Å, b = 8.193 Å, c = 7.590 Å
Sm ×8 at 0.8225 0.5027 0.4673
Zr ×4 at 0.9921 0.2500 0.9220
Se ×8 at 0.5883 0.4610 0.3329
Se ×4 at 0.8164 0.2500 0.1623
Se ×4 at 0.4960 0.2500 0.9493
Se ×4 at 0.7096 0.2500 0.6825
Volume 186.0 Å³ per formula unit, formation energy -15.64 eV per formula unit

Rb2KMoO3F3
Space group P4_2nm (No. 102), 20 atoms in the conventional cell
Cell: a = 6.239 Å, c = 9.029 Å
K ×2 at 0.0000 0.0000 0.9947
Rb ×4 at 0.5000 0.0000 0.2367
Mo ×2 at 0.5000 0.5000 0.9808
O ×4 at 0.1999 0.1999 0.5207
O ×2 at 0.5000 0.5000 0.7878
F ×2 at 0.5000 0.5000 0.2223
F ×4 at 0.7240 0.7240 0.9993
Volume 175.7 Å³ per formula unit, formation energy -25.40 eV per formula unit

* * *

# Crystal structure (±0.7 kcal/mol per atom)

### BaLaCl5
Space group P2_1/c (No. 14), 56 atoms in the conventional cell
Cell: a = 10.323 Å, b = 13.810 Å, c = 10.895 Å, β = 102.52 °
Ba ×4 at 0.7387 0.9276 0.2402; neighbours 8 Cl at 2.99–3.31 Å
Ba ×4 at 0.7821 0.5437 0.2859; neighbours 10 Cl at 3.07–3.48 Å
La ×4 at 0.9417 0.2218 0.4236; neighbours 8 Cl at 2.79–3.10 Å
La ×4 at 0.5340 0.2693 0.0559; neighbours 8 Cl at 2.78–3.15 Å
Cl ×4 at 0.9448 0.9077 0.0686; neighbours 1 La at 2.82 Å, 3 Ba at 3.13–3.47 Å
Cl ×4 at 0.0104 0.5328 0.1469; neighbours 1 La at 2.79 Å, 2 Ba at 2.99–3.07 Å
Cl ×4 at 0.9509 0.7453 0.3077; neighbours 2 La at 2.93–2.98 Å, 2 Ba at 3.27–3.31 Å
Cl ×4 at 0.7211 0.1567 0.2273; neighbours 2 La at 2.84–2.91 Å, 1 Ba at 3.17 Å
Cl ×4 at 0.7579 0.6729 0.0072; neighbours 2 La at 3.05–3.10 Å, 2 Ba at 3.19–3.48 Å
Cl ×4 at 0.7665 0.1214 0.5546; neighbours 2 La at 2.84–2.89 Å, 1 Ba at 3.38 Å
Cl ×4 at 0.7242 0.3486 0.4212; neighbours 2 La at 2.84–3.15 Å, 1 Ba at 3.19 Å
Cl ×4 at 0.5758 0.7319 0.2138; neighbours 2 La at 2.91–3.01 Å, 2 Ba at 3.16–3.34 Å
Cl ×4 at 0.5929 0.9097 0.9679; neighbours 1 La at 2.78 Å, 2 Ba at 3.03–3.14 Å
Cl ×4 at 0.5076 0.4585 0.1549; neighbours 1 La at 2.86 Å, 2 Ba at 3.04–3.11 Å
Volume 189.5 Å³ per formula unit, formation energy −458 kcal/mol

* * *

Crystal structures (calculated, machine-learned potential, ±0.05 eV per atom)

Mg6Bi2PN
Space group Fm-3m (No. 225), 40 atoms in the conventional cell
Cell: a = 9.230 Å
Mg ×24 at 0.7697 0.0000 0.5000; neighbours 1 N at 2.13 Å, 1 P at 2.49 Å, 4 Mg at 3.01 Å, 4 Bi at 3.27 Å
Bi ×8 at 0.7500 0.7500 0.7500; neighbours 12 Mg at 3.27 Å
P ×4 at 0.5000 0.0000 0.5000; neighbours 6 Mg at 2.49 Å
N ×4 at 0.5000 0.5000 0.5000; neighbours 6 Mg at 2.13 Å
Volume 196.6 Å³ per formula unit, formation energy -5.91 eV per formula unit

---

CrNi2
Space group Fd-3m (No. 227), 24 atoms in the conventional cell, origin choice 2
Cell: a = 6.575 Å
Cr ×8 at 0.1250 0.6250 0.6250; neighbours 12 Ni at 2.73 Å, 4 Cr at 2.85 Å
Ni ×16 at 0.7500 0.7500 0.5000; neighbours 6 Ni at 2.32 Å, 6 Cr at 2.73 Å
Volume 35.5 Å³ per formula unit, formation energy 0.38 eV per formula unit
Same arrangement of atoms: TmCo2, Au2Bi, PuMn2, PrRe2

---

Ba2MgNd2Fe4O10
~~~

**Reply**
Cell: a = 6.239 Å, c = 9.029 Å
K ×2 at 0.0000 0.0000 0.9947
Rb ×4 at 0.5000 0.0000 0.2367
Mo ×2 at 0.5000 0.5000 0.9808
O ×4 at 0.1999 0.1999 0.5207
O ×2 at 0.5000 0.5000 0.7878
F ×2 at 0.5000 0.5000 0.2223
F ×4 at 0.7240 0.7240 0.9993
Volume 175.7 Å³ per formula unit, formation energy -25.40 eV per formula unit

* * *

# Crystal structure (±0.7 kcal/mol per atom)

### BaLaCl5
Space group P2_1/c (No. 14), 56 atoms in the conventional cell
Cell: a = 10.323 Å, b = 13.810 Å, c = 10.895 Å, β = 102.52 °
Ba ×4 at 0.7387 0.9276 0.2402; neighbours 8 Cl at 2.99–3.31 Å
Ba ×4 at 0.7821 0.5437 0.2859; neighbours 10 Cl at 3.07–3.48 Å
La ×4 at 0.9417 0.2218 0.4236; neighbours 8 Cl at 2.79–3.10 Å
La ×4 at 0.5340 0.2693 0.0559; neighbours 8 Cl at 2.78–3.15 Å
Cl ×4 at 0.9448 0.9077 0.0686; neighbours 1 La at 2.82 Å, 3 Ba at 3.13–3.47 Å
Cl ×4 at 0.0104 0.5328 0.1469; neighbours 1 La at 2.79 Å, 2 Ba at 2.99–3.07 Å
Cl ×4 at 0.9509 0.7453 0.3077; neighbours 2 La at 2.93–2.98 Å, 2 Ba at 3.27–3.31 Å
Cl ×4 at 0.7211 0.1567 0.2273; neighbours 2 La at 2.84–2.91 Å, 1 Ba at 3.17 Å
Cl ×4 at 0.7579 0.6729 0.0072; neighbours 2 La at 3.05–3.10 Å, 2 Ba at 3.19–3.48 Å
Cl ×4 at 0.7665 0.1214 0.5546; neighbours 2 La at 2.84–2.89 Å, 1 Ba at 3.38 Å
Cl ×4 at 0.7242 0.3486 0.4212; neighbours 2 La at 2.84–3.15 Å, 1 Ba at 3.19 Å
Cl ×4 at 0.5758 0.7319 0.2138; neighbours 2 La at 2.91–3.01 Å, 2 Ba at 3.16–3.34 Å
Cl ×4 at 0.5929 0.9097 0.9679; neighbours 1 La at 2.78 Å, 2 Ba at 3.03–3.14 Å
Cl ×4 at 0.5076 0.4585 0.1549; neighbours 1 La at 2.86 Å, 2 Ba at 3.04–3.11 Å
Volume 189.5 Å³ per formula unit, formation energy −458 kcal/mol

* * *

Crystal structures (calculated, machine-learned potential, ±0.05 eV per atom)

Mg6Bi2PN
Space group Fm-3m (No. 225), 40 atoms in the conventional cell
Cell: a = 9.230 Å
Mg ×24 at 0.7697 0.0000 0.5000; neighbours 1 N at 2.13 Å, 1 P at 2.49 Å, 4 Mg at 3.01 Å, 4 Bi at 3.27 Å
Bi ×8 at 0.7500 0.7500 0.7500; neighbours 12 Mg at 3.27 Å
P ×4 at 0.5000 0.0000 0.5000; neighbours 6 Mg at 2.49 Å
N ×4 at 0.5000 0.5000 0.5000; neighbours 6 Mg at 2.13 Å
Volume 196.6 Å³ per formula unit, formation energy -5.91 eV per formula unit

---

CrNi2
Space group Fd-3m (No. 227), 24 atoms in the conventional cell, origin choice 2
Cell: a = 6.575 Å
Cr ×8 at 0.1250 0.6250 0.6250; neighbours 12 Ni at 2.73 Å, 4 Cr at 2.85 Å
Ni ×16 at 0.7500 0.7500 0.5000; neighbours 6 Ni at 2.32 Å, 6 Cr at 2.73 Å
Volume 35.5 Å³ per formula unit, formation energy 0.38 eV per formula unit
Same arrangement of atoms: TmCo2, Au2Bi, PuMn2, PrRe2

---

Ba2MgNd2Fe4O10